Isomers of C8H13NO2S (calculated, isolated molecules, 298.15 K, ±0.2 kcal/mol)

isomer: enthalpy above the lowest of these (kcal/mol)
- CC(=O)N[C@H]1C[C@H](S)CCC1=O: 0.0
- CC(=O)N[C@H]1C[C@@H](S)CCC1=O: 0.0

Count the lines above that hold "C8H13NO2S".

1

When it comes to the Common Core, I see great potential value in states choosing to embrace common, high-caliber reading and math standards, if these are implemented with conviction and attention to how they will interact with current reforms. That said, seems to me there’s a huge chance that the whole exercise will go south, with many states implementing the Common Core half-heartedly, while screwing with existing reforms and standards. Such an outcome would ultimately do more harm than good. After all, the easiest course for states that have adopted Common Core standards but have second thoughts is to leave ‘em be, and then simply not follow through (especially since most state legislators would probably rather put money into salaries than Common Core’ish obligations for new tests, p.d., or instructional materials.)
This is where the Obama administration’s ham-handed machinations have been especially unhelpful, given that it’s easy for skeptics to argue that lots of states have essentially adopted the Common Core under duress. In particular, the Obama administration’s push in Race to the Top, its ESEA “blueprint,” NCLB waivers, and the rest has gradually turned the Common Core into a partisan issue that may enjoy enthusiastic backing from elite edu-Republicans like Jeb Bush and Mitch Daniels, but that is now seen by a growing swath of conservatives as just another facet of Obamaesque federal overreach.
This was made very clear to me this spring at a gathering of influential D.C. edu-cons. As two dozen or so discussed the Common Core over the course of the several hours, it became clear that no more than three or four were enthusiastically defending the project. Rather, the consensus seemed to be that common standards might make sense in principle, but that the Common Core effort had been badly tainted by federal overreach and had effectively become part of the Obama agenda. Indeed, a series of folks argued that the whole question was unnecessarily splitting conservatives and that the whole exercise ought to be treated as the Democrats’ problem.
Well, in the last few weeks, looks to me like the cautionary notes have multiplied.
• In Utah, the State Board of Education voted 12-3 to end the state’s membership in the Smarter Balanced Assessment Consortium.
• The American Legislative Exchange Council (ALEC), the national organization of conservative state legislators, again took up the resolution its education taskforce had passed in December opposing national standards. That statement has not yet been formally adopted by the board. The hold-up? Turns out that ALEC’s membership is mixed on the idea of common standards, with many supportive in principle, but that there’s now firm sentiment opposing the Common Core--due mostly to the Obama administration’s aggressive involvement and its efforts to stir federal funds into the mix.
• Indiana’s Tony Bennett, perhaps the nation’s most unapologetically conservative state chief, ran into a buzzsaw of pushback at a tea party gathering on the question of the Common Core. Bennett conceded that the Obama administration “has an insatiable appetite for federal overreach” and that federal involvement in the Common Core “is wrong,” but that the effort was still deserving of support on its merits. The IndyStar observed that Bennett’s a natural ally of the tea party and that, “This debate with fellow conservatives isn’t easy for Bennett. He’s trying to make subtle distinctions about the importance of national standards...Bennett is more at home when he’s fighting against teacher unions and cumbersome contracts.”
• Conservative think tanks have started to spend increasing energy portraying the Common Core as a centralizing, illegitimate, big government push. The Pioneer Institute has long been sounding this note; it’s now being sounded with increasing force by folks like Lindsey Burke of the Heritage Foundation, Lance Izumi of Pacific Research Institute, and Utah’s Sutherland Institute (see here, here, and here).
Now, it’s easy for Common Core sophisticates, the Department of Ed, enthusiastic funders, and the “reform” community to dismiss all of this--after all, the only conservative most of them know or respect is Jeb Bush, and he’s with them. The Common Core’ites may find it easy to pooh-pooh such concerns as ideological, insignificant, misguided, and unserious. That’s their prerogative, but I think they’re misreading how this is going to affect the willingness of state leaders to secure broad-based support for the spending, assessment adoptions, and related measures it’ll take to successfully implement the Common Core.
With all the challenges ahead for the Common Core, including the legislative and state board decisions needed to support and finance implementation and the pushback emerging from certain precincts on the left, the exercise will only prove viable if it’s a bipartisan project. And, at least for now, looks like the odds of that are growing worse by the day.